== Material ==
~~~
## Geometry and vibrations, computed (gas phase, Å, at the energy minimum)

### CC#C[C@@H]1CC[C@H](CCO)CC1, C11H18O

Harmonic vibrations (cm^-1): 22, 34, 46, 89, 100, 159, 208, 225, 243, 263, 301, 316, 338, 384, 422, 435, 470, 535, 554, 608, 757, 781, 798, 857, 897, 917, 926, 954, 998, 1034, 1052, 1057, 1058, 1081, 1103, 1107, 1115, 1130, 1156, 1174, 1201, 1210, 1258, 1267, 1298, 1304, 1327, 1332, 1349, 1363, 1374, 1389, 1399, 1404, 1415, 1420, 1455, 1476, 1483, 1488, 1493, 1494, 1494, 1502, 1533, 2310, 3009, 3014, 3017, 3020, 3025, 3027, 3031, 3043, 3046, 3046, 3067, 3074, 3079, 3084, 3087, 3118, 3120, 3860
Zero-point energy: 708.8 kJ/mol
Entropy at 298.15 K (vibrations below 60 cm^-1 counted as 60): 480.1 J/(mol K)
Rotational constants (GHz): 1.638, 0.445, 0.417

30
CC#C[C@@H]1CC[C@H](CCO)CC1
C 0.30 0.08 1.10
H -0.45 2.44 -0.20
H 1.11 2.78 -0.93
H -0.78 0.21 1.02
H -4.19 -3.16 -0.92
C 0.63 2.31 -0.06
H 0.80 4.13 1.07
C 0.64 -1.41 1.07
C 0.59 0.19 -1.39
H -4.16 -1.53 -1.60
H -0.48 0.32 -1.55
H 2.01 -1.43 -1.32
C -1.20 -2.09 -0.44
C 1.05 3.07 1.18
C 0.93 -1.30 -1.42
H 0.51 2.69 2.05
C -3.85 -2.15 -0.75
H 2.06 0.73 0.07
H 0.14 -1.93 1.88
C -2.40 -2.11 -0.58
H 0.62 -3.09 -0.27
H -4.35 -1.77 0.14
O 2.45 2.91 1.35
H 1.72 -1.54 1.21
H 0.63 -1.73 -2.37
H 1.10 0.70 -2.20
H 0.62 0.50 2.06
H 2.72 3.40 2.12
C 0.98 0.83 -0.05
C 0.26 -2.05 -0.27

### CC#C[C@@H]1CC[C@@H]([S@](C)=O)CC1, C10H16OS

Harmonic vibrations (cm^-1): 8, 44, 52, 68, 127, 160, 208, 223, 232, 252, 277, 284, 336, 350, 415, 437, 445, 480, 490, 529, 680, 751, 806, 812, 854, 900, 914, 944, 959, 980, 1017, 1040, 1057, 1058, 1077, 1105, 1116, 1130, 1167, 1179, 1239, 1243, 1277, 1304, 1316, 1328, 1331, 1338, 1366, 1379, 1387, 1401, 1421, 1456, 1477, 1489, 1493, 1493, 1493, 1499, 1508, 2315, 3005, 3016, 3027, 3033, 3037, 3040, 3048, 3050, 3080, 3092, 3095, 3103, 3122, 3122, 3155, 3161
Zero-point energy: 632.2 kJ/mol
Entropy at 298.15 K (vibrations below 60 cm^-1 counted as 60): 488.0 J/(mol K)
Rotational constants (GHz): 2.574, 0.312, 0.300

28
CC#C[C@@H]1CC[C@@H]([S@](C)=O)CC1
C 0.05 1.16 -0.58
H -1.83 1.87 0.24
C 2.10 0.05 -1.41
C -1.31 0.93 0.07
H -0.07 1.67 -1.53
C 3.18 0.25 -1.90
C 4.50 0.47 -2.50
H -4.64 -0.99 1.72
C -3.69 -0.85 1.21
H -1.05 -1.79 0.53
C -0.44 -1.15 1.18
H -3.84 -0.25 0.32
H 1.56 -0.35 1.20
H 5.25 0.62 -1.73
H 0.66 1.81 0.06
O -3.22 1.42 2.45
S -2.65 0.05 2.37
H -3.24 -1.81 0.98
H 4.79 -0.38 -3.11
H 0.19 -0.78 -1.48
H 4.48 1.36 -3.13
H -0.52 0.81 2.05
H -1.93 0.33 -0.61
C -1.13 0.19 1.38
H -0.32 -1.67 2.13
C 0.79 -0.16 -0.79
C 0.92 -0.93 0.53
H 1.42 -1.88 0.35


Computed positions (Å) and forces (kJ/mol/Å, ±0.9), distorted molecules. Atoms in the order of the SMILES, hydrogens last

# CS[C@H](O)[C@@H](O)CC(=O)O

Energy above the relaxed shape: 26.8 kJ/mol

{"atoms": ["C", "S", "C", "O", "C", "O", "C", "C", "O", "O", "H", "H", "H", "H", "H", "H", "H", "H", "H", "H"],
 "positions": [[-0.478, -3.328, 0.153], [0.873, -2.141, 0.075], [-0.105, -0.61, -0.071], [-1.038, -0.656, -1.117], [0.893, 0.53, -0.281], [1.473, 0.41, -1.575], [0.305, 1.885, -0.193], [-0.244, 2.286, 1.109], [-0.092, 1.648, 2.12], [-0.864, 3.48, 1.089], [-1.035, -3.208, 1.079], [-1.136, -3.198, -0.701], [-0.033, -4.319, 0.125], [-0.664, -0.467, 0.852], [-0.529, -0.572, -1.933], [1.657, 0.483, 0.498], [1.945, -0.429, -1.608], [-0.634, 1.899, -0.938], [0.918, 2.642, -0.618], [-1.123, 3.667, 2.001]],
~~~

== Request ==
Copy the lines above exactly.

== Reply ==
## Geometry and vibrations, computed (gas phase, Å, at the energy minimum)

### CC#C[C@@H]1CC[C@H](CCO)CC1, C11H18O

Harmonic vibrations (cm^-1): 22, 34, 46, 89, 100, 159, 208, 225, 243, 263, 301, 316, 338, 384, 422, 435, 470, 535, 554, 608, 757, 781, 798, 857, 897, 917, 926, 954, 998, 1034, 1052, 1057, 1058, 1081, 1103, 1107, 1115, 1130, 1156, 1174, 1201, 1210, 1258, 1267, 1298, 1304, 1327, 1332, 1349, 1363, 1374, 1389, 1399, 1404, 1415, 1420, 1455, 1476, 1483, 1488, 1493, 1494, 1494, 1502, 1533, 2310, 3009, 3014, 3017, 3020, 3025, 3027, 3031, 3043, 3046, 3046, 3067, 3074, 3079, 3084, 3087, 3118, 3120, 3860
Zero-point energy: 708.8 kJ/mol
Entropy at 298.15 K (vibrations below 60 cm^-1 counted as 60): 480.1 J/(mol K)
Rotational constants (GHz): 1.638, 0.445, 0.417

30
CC#C[C@@H]1CC[C@H](CCO)CC1
C 0.30 0.08 1.10
H -0.45 2.44 -0.20
H 1.11 2.78 -0.93
H -0.78 0.21 1.02
H -4.19 -3.16 -0.92
C 0.63 2.31 -0.06
H 0.80 4.13 1.07
C 0.64 -1.41 1.07
C 0.59 0.19 -1.39
H -4.16 -1.53 -1.60
H -0.48 0.32 -1.55
H 2.01 -1.43 -1.32
C -1.20 -2.09 -0.44
C 1.05 3.07 1.18
C 0.93 -1.30 -1.42
H 0.51 2.69 2.05
C -3.85 -2.15 -0.75
H 2.06 0.73 0.07
H 0.14 -1.93 1.88
C -2.40 -2.11 -0.58
H 0.62 -3.09 -0.27
H -4.35 -1.77 0.14
O 2.45 2.91 1.35
H 1.72 -1.54 1.21
H 0.63 -1.73 -2.37
H 1.10 0.70 -2.20
H 0.62 0.50 2.06
H 2.72 3.40 2.12
C 0.98 0.83 -0.05
C 0.26 -2.05 -0.27

### CC#C[C@@H]1CC[C@@H]([S@](C)=O)CC1, C10H16OS

Harmonic vibrations (cm^-1): 8, 44, 52, 68, 127, 160, 208, 223, 232, 252, 277, 284, 336, 350, 415, 437, 445, 480, 490, 529, 680, 751, 806, 812, 854, 900, 914, 944, 959, 980, 1017, 1040, 1057, 1058, 1077, 1105, 1116, 1130, 1167, 1179, 1239, 1243, 1277, 1304, 1316, 1328, 1331, 1338, 1366, 1379, 1387, 1401, 1421, 1456, 1477, 1489, 1493, 1493, 1493, 1499, 1508, 2315, 3005, 3016, 3027, 3033, 3037, 3040, 3048, 3050, 3080, 3092, 3095, 3103, 3122, 3122, 3155, 3161
Zero-point energy: 632.2 kJ/mol
Entropy at 298.15 K (vibrations below 60 cm^-1 counted as 60): 488.0 J/(mol K)
Rotational constants (GHz): 2.574, 0.312, 0.300

28
CC#C[C@@H]1CC[C@@H]([S@](C)=O)CC1
C 0.05 1.16 -0.58
H -1.83 1.87 0.24
C 2.10 0.05 -1.41
C -1.31 0.93 0.07
H -0.07 1.67 -1.53
C 3.18 0.25 -1.90
C 4.50 0.47 -2.50
H -4.64 -0.99 1.72
C -3.69 -0.85 1.21
H -1.05 -1.79 0.53
C -0.44 -1.15 1.18
H -3.84 -0.25 0.32
H 1.56 -0.35 1.20
H 5.25 0.62 -1.73
H 0.66 1.81 0.06
O -3.22 1.42 2.45
S -2.65 0.05 2.37
H -3.24 -1.81 0.98
H 4.79 -0.38 -3.11
H 0.19 -0.78 -1.48
H 4.48 1.36 -3.13
H -0.52 0.81 2.05
H -1.93 0.33 -0.61
C -1.13 0.19 1.38
H -0.32 -1.67 2.13
C 0.79 -0.16 -0.79
C 0.92 -0.93 0.53
H 1.42 -1.88 0.35


Computed positions (Å) and forces (kJ/mol/Å, ±0.9), distorted molecules. Atoms in the order of the SMILES, hydrogens last

# CS[C@H](O)[C@@H](O)CC(=O)O

Energy above the relaxed shape: 26.8 kJ/mol

{"atoms": ["C", "S", "C", "O", "C", "O", "C", "C", "O", "O", "H", "H", "H", "H", "H", "H", "H", "H", "H", "H"],
 "positions": [[-0.478, -3.328, 0.153], [0.873, -2.141, 0.075], [-0.105, -0.61, -0.071], [-1.038, -0.656, -1.117], [0.893, 0.53, -0.281], [1.473, 0.41, -1.575], [0.305, 1.885, -0.193], [-0.244, 2.286, 1.109], [-0.092, 1.648, 2.12], [-0.864, 3.48, 1.089], [-1.035, -3.208, 1.079], [-1.136, -3.198, -0.701], [-0.033, -4.319, 0.125], [-0.664, -0.467, 0.852], [-0.529, -0.572, -1.933], [1.657, 0.483, 0.498], [1.945, -0.429, -1.608], [-0.634, 1.899, -0.938], [0.918, 2.642, -0.618], [-1.123, 3.667, 2.001]],

The closer you get to an exam deadline, the more you may end up feeling overwhelmed and weighed down by the amount of academic work on your shoulders. Not only do students have to keep up with studying demands to ensure they’re perfecting the right academic techniques, but they also need to manage their daily schedule and address ongoing commitments. It’s no surprise that over 80% of young people cite school as their most significant source of stress.
The exam period marks an era of major transitions for any student, including the challenge of managing study and personal time, making crucial choices about the future, and finding their own identities in the world.
With so much going on, it’s easy to get overwhelmed. Without the right guidance, students can experience physical and mental burnout that disrupts the educational experience. Fortunately, with self-discipline, students can make use of various techniques that help them to take care of themselves and cope with classroom commitments.
Start With Proper Organization
Exams can leave students feeling as though they have a great deal to achieve within a short space of time. This means that planning and organization can be a good way to avoid stress and panic.
1. Set a Study Schedule – By setting up a study schedule, students can ensure that they are in control of their study goals and give themselves some comfort regarding their ability to move according to a schedule.
2. Create a Plan. Having a plan helps them avoid last-minute cramming, which can lead to increased stress and lower test performance.
3. Pace Yourself – When organizing your study schedule, the best way to arrange your time is to set a balance between work and rest.

Manage Your Sleep and Waking Routine
In order to maximize productivity and enhance your ability to learn and recall information, it’s essential to focus on getting the right amount of sleep.
1. Develop a consistent sleeping cycle prior to your exam. Getting a full night’s rest will have a direct impact on your cognitive abilities when taking exams.
2. Go to bed at a consistent time, without any electronic devices or stimulants that may keep you awake. The more you get used to this cycle before your exam date, the lower chance you’ll have of suffering from a restless night before your big test. After all, rest before an exam is crucial to your focus.
3. Manage your wake-up time. If you’re constantly sleeping in and rushing to get into study sessions or reach classes on time, then your brain won’t be working as well as it could be. Try setting an alarm for a few minutes earlier, and use that time to orient yourself and get in the right frame of mind for the day ahead.
Boost Good Health Wherever Possible
This advice may seem like standard common sense, but that doesn’t make it any less important!
1. Nutrition – Eating well is another crucial factor in maintaining a healthy lifestyle that will help you fight back against burnout. Not only will high quality nutritional food give you better energy and make you feel better internally, but it will also help to fuel your brain with the resources it needs to take in and maintain information.
2. Exercise – What’s more, getting regular exercise is one of the best ways you can reduce stress. Sticking to a fitness regimen will allow your body to produce endorphins, which will chase off tension and get you in the right frame of mind for a motivated and disciplined lifestyle. Even though your brain is exhausted after a long study session, your body still needs to move. Giving it that freedom could help to re-energize your tired mind, improve your sleep, and restore blood flow to the brain.
Be Positive
Remember, be realistic about your goals and the abilities you have, and learn to congratulate yourself when you meet a goal or do something well. Exams are difficult for everyone, and you should always make time to give yourself a break and remind yourself of how well you’re doing. After all, research shows that positive thinking helps people cope with stress more efficiently.